== Given ==
<<<
**Binding of pairs of molecules (computed, gas phase, best geometry found, against the relaxed molecules far apart, from a machine-learned potential, ±0.1 kcal/mol)**

pair,binding energy (kcal/mol)
C[S@@](=O)CCF with ClC(Cl)Cl,3.4
C/N=C(/C)CF with CBr,4.9
COC=O with CS(C)(=O)=O,6.7
FC=C=CCCl with Oc1ccccc1,7.2
>>>

== Exercise ==
Give each line further up that contains "computed".

== Solution ==
**Binding of pairs of molecules (computed, gas phase, best geometry found, against the relaxed molecules far apart, from a machine-learned potential, ±0.1 kcal/mol)**

A Free Market OTT Distribution Model Still Doesn’t Work
Posted on Sep 24, 2015 by Adam Garstone
On Netflix you can watch ‘House Of Cards’ but still need HBO Now to watch ‘Game Of Thrones’.
In his book, ‘Adventures in the Screen Trade’, William Goldman states “…the single most important fact, perhaps, of the entire movie industry:”
He considers it so important that, a few lines later, he writes it again, for emphasis.
This unfortunate predicament seems to be spreading from film and TV production to distribution. Most pundits agree that distribution is broken, but nobody knows what to do about it. Ticket sales in cinemas have been in a steady decline since 2002 – panicking Hollywood into responding with… well, Hollywood’s current output. Steven Spielberg famously predicts that this will lead to Hollywood ‘imploding’ – it takes just a few of these expensive films flopping at the box office to put the studios out of business.
In the US, cable TV operators have seen their customers dumping their channel packages in favour of over-the-top services like Netflix and Amazon Prime, who are busy purchasing as many subscribers as they can get. No-one can have failed to notice the FT’s claim that Amazon are paying Jeremy Clarkson and his buddies £160 million for three seasons of Not Top Gear. Amazon probably don’t care if they make money from Jezzer – after all, they only rarely make a profit from any of their operations – they just want eyeballs.
The question is, what do OTT services offer that cable and satellite don’t? Cable customers complain that they have to buy 700 channels to get the 10 that they watch, so they would rather pay £7.50 a month for an HD service from Netflix. The problem with that is that I can watch House of Cards on Netflix, but not Game of Thrones, so I need an HBO Now subscription too. And I want to watch Amazon’s Hand of God as well (love Ron Perlman), so now I’m racking up a serious monthly bill. The OTT providers haven’t solved the channel choice problem, they’ve just raised a different, but related one.
And OTT providers represent minimal income for the feature film market. Most of Netflix’s films are licensed from the big studios. When they had a small number of subscribers they could get favourable terms, but as their market share increases the studios will want a bigger slice of the pie – it doesn’t seem likely that any single operator will get big enough to be able to dictate terms, as Amazon does with book publishers.
By now Netflix have around 68 million subscribers. In North America alone, about the same number of people went to see Jurassic World – just in the month it was released.
To look at it another (slightly facile) way, say you’ve just spent $400 million making and advertising your latest, tentpole summer blockbuster. Netflix are going to have to give you a very large percentage of the cash they get from their 68 million subscribers for you to make the profits you need, if they are your main distribution channel.
So to become serious distribution channels for major films and TV, these OTT businesses will, surely, have to get much, much bigger, or charge their customers more. This may explain three things – the slightly ‘Blockbuster’s Bargain Bin’ nature of most of the films available OTT, their push to buy subscribers, and their desire to produce their own material.
They may also face another issue – the Regulators. OTT services don’t have to adhere to the coverage and content obligations that face traditional broadcasters. As their importance in the ‘broadcast’ landscape increases, will the eye of Government finally fall on them? That would see their costs rise, adding more pressure to hike up subscription fees.
And it’s not so hard for the traditional TV networks to enter the OTT market either – as HBO have shown with HBO Now. There’s a range of companies providing the server infrastructure and, at its simplest, the viewer only needs a browser – the TV companies already have the programme catalogue, which is the hardest thing for Netflix and Amazon to acquire.
If the traditional movie industry is ‘broken’ and the TV networks are losing income, from both subscriptions and advertising, it seems that the current OTT providers are unlikely to be able to fill the gap. So something needs to change, and we all know that it will. It’s just that no-one knows what it will be, or when it will happen.